To do:
Starting at the line with "ZnS", write out the rest of the lines further down.

Input:
'''
## Relaxed crystal structure (calculated, ±0.05 eV/atom)

ErRuGa3
Space group Pm-3m (No. 221), 15 atoms in the conventional cell
Cell: a = 6.325 Å
Er ×3 at 0.5000 0.5000 0.0000
Ga ×1 at 0.5000 0.5000 0.5000
Ga ×8 at 0.2124 0.2124 0.7876
Ru ×3 at 0.0000 0.0000 0.5000
Volume 84.3 Å³ per formula unit, formation energy -0.658 eV/atom

* * *

Solid-state reactions, energies at 0 K (computed)

3 LiI + NdF3 -> 3 LiF + NdI3   62 ± 7 kJ/mol
3 BaO + Y2S3 -> 3 BaS + Y2O3   -510 ± 20 kJ/mol
2 LiF + MgTe -> Li2Te + MgF2   -28 ± 17 kJ/mol
2 KI + Cs2Te -> K2Te + 2 CsI   -28 ± 20 kJ/mol
Mg3N2 + 2 GaCl3 -> 3 MgCl2 + 2 GaN   -713 ± 40 kJ/mol
3 SrSe + 2 AlBr3 -> 3 SrBr2 + Al2Se3   -266 ± 40 kJ/mol
ScF3 + LuI3 -> ScI3 + LuF3   26 ± 6 kJ/mol
6 AgBr + Ga2S3 -> 3 Ag2S + 2 GaBr3   146 ± 40 kJ/mol
K2O + 2 AgBr -> 2 KBr + Ag2O   -271 ± 11 kJ/mol
2 Lu2S3 + 3 HfF4 -> 4 LuF3 + 3 HfS2   -199 ± 60 kJ/mol

---

Rb2S + CaF2 -> 2 RbF + CaS   -7 ± 13 kJ/mol
4 AlCl3 + 3 HfBr4 -> 4 AlBr3 + 3 HfCl4   -30 ± 20 kJ/mol
2 K3N + 3 CaCl2 -> 6 KCl + Ca3N2   -998 ± 60 kJ/mol

---

2 ZnS + HfI4 → 2 ZnI2 + HfS2   -12 ± 5 kcal/mol
3 BaF2 + 2 AlCl3 → 3 BaCl2 + 2 AlF3   -134 ± 3 kcal/mol
3 BaS + Lu2Te3 → 3 BaTe + Lu2S3   -39 ± 8 kcal/mol
3 Li2Te + 2 GdCl3 → 6 LiCl + Gd2Te3   -42 ± 12 kcal/mol
2 Ag3N + 3 ZnI2 → 6 AgI + Zn3N2   -91 ± 13 kcal/mol
2 AgF + CaI2 → 2 AgI + CaF2   -98 ± 1.2 kcal/mol
3 Na2Te + 2 LaBr3 → 6 NaBr + La2Te3   -67 ± 12 kcal/mol
2 NaCl + Rb2S → Na2S + 2 RbCl   -16 ± 4 kcal/mol
3 MgS + Sr3N2 → Mg3N2 + 3 SrS   -139 ± 9 kcal/mol
Ca3N2 + 2 AlI3 → 3 CaI2 + 2 AlN   -294 ± 10 kcal/mol

---

3 SrTe + 2 GdCl3 -> 3 SrCl2 + Gd2Te3   -1.05 ± 0.4 eV
Li2O + MgTe -> Li2Te + MgO   -1.48 ± 0.15 eV
2 CdCl2 + HfBr4 -> 2 CdBr2 + HfCl4   -1.21 ± 0.08 eV
2 KI + ZnBr2 -> 2 KBr + ZnI2   -0.14 ± 0.05 eV

---

3 SrSe + 2 ScF3 = 3 SrF2 + Sc2Se3   0.39 ± 0.4 eV
3 CaS + 2 GaI3 = 3 CaI2 + Ga2S3   -1.61 ± 0.3 eV
Na2Se + Rb2Te = Na2Te + Rb2Se   0.24 ± 0.18 eV
Y2Se3 + 2 NdBr3 = 2 YBr3 + Nd2Se3   0.11 ± 0.4 eV
2 Ag3N + 3 SrF2 = 6 AgF + Sr3N2   16.04 ± 0.6 eV
2 K2Se + HfF4 = 4 KF + HfSe2   -0.36 ± 0.3 eV
2 K3N + Nd2Se3 = 3 K2Se + 2 NdN   -10.67 ± 0.4 eV
2 KBr + Cs2S = K2S + 2 CsBr   -0.29 ± 0.16 eV
3 K2O + Ga2Te3 = 3 K2Te + Ga2O3   -9.13 ± 0.4 eV
3 Rb2O + Sc2Se3 = 3 Rb2Se + Sc2O3   -11.25 ± 0.4 eV

---

2 Ag3N + 3 BeCl2 → 6 AgCl + Be3N2   -120 ± 13 kcal/mol
3 ZnTe + 2 GaBr3 → 3 ZnBr2 + Ga2Te3   -14 ± 10 kcal/mol

* * *

## AB4 in P4/mbm (No. 127): A = La, Ce, Pr, Nd, Sm, Gd, Tb, Dy, Ho, Er, Tm and Lu (computed, ±0.05 eV per atom)

compound: LaB4, CeB4, PrB4, NdB4, SmB4, GdB4, TbB4, DyB4, HoB4, ErB4, TmB4, LuB4
a (Å): 7.293, 7.185, 7.209, 7.187, 7.145, 7.118, 7.091, 7.072, 7.055, 7.041, 7.026, 7.002
c (Å): 4.164, 4.084, 4.095, 4.080, 4.049, 4.029, 4.010, 3.997, 3.986, 3.974, 3.966, 3.954
A–B distance (Å): 2.80, 2.75, 2.76, 2.76, 2.74, 2.73, 2.72, 2.71, 2.71, 2.70, 2.70, 2.69
formation energy (eV per formula unit): -3.02, -3.27, -3.23, -3.24, -3.25, -3.18, -3.20, -3.19, -3.17, -3.14, -3.05, -2.88

---

## AB4 in P4/mbm (No. 127): A = Th, U, Np and Pu (±0.07 eV/atom)

compound	a (Å)	c (Å)	A–B distance (Å)	energy of formation (eV/atom)
ThB4	7.226	4.104	2.77	-0.637
UB4	7.056	3.978	2.69	-0.558
NpB4	7.082	4.000	2.71	-0.544
PuB4	7.097	4.010	2.71	-0.589

---

## TBS3 in Pna2_1 (No. 33): T = Ce, Pr, Nd, Sm and Tb (±0.03 eV per atom)

compound,a (Å),b (Å),c (Å),energy of formation (eV per formula unit)
CeBS3,7.590,5.973,8.870,-7.64
PrBS3,7.528,5.964,8.825,-7.49
NdBS3,7.476,5.963,8.793,-7.46
'''

Result:
2 ZnS + HfI4 → 2 ZnI2 + HfS2   -12 ± 5 kcal/mol
3 BaF2 + 2 AlCl3 → 3 BaCl2 + 2 AlF3   -134 ± 3 kcal/mol
3 BaS + Lu2Te3 → 3 BaTe + Lu2S3   -39 ± 8 kcal/mol
3 Li2Te + 2 GdCl3 → 6 LiCl + Gd2Te3   -42 ± 12 kcal/mol
2 Ag3N + 3 ZnI2 → 6 AgI + Zn3N2   -91 ± 13 kcal/mol
2 AgF + CaI2 → 2 AgI + CaF2   -98 ± 1.2 kcal/mol
3 Na2Te + 2 LaBr3 → 6 NaBr + La2Te3   -67 ± 12 kcal/mol
2 NaCl + Rb2S → Na2S + 2 RbCl   -16 ± 4 kcal/mol
3 MgS + Sr3N2 → Mg3N2 + 3 SrS   -139 ± 9 kcal/mol
Ca3N2 + 2 AlI3 → 3 CaI2 + 2 AlN   -294 ± 10 kcal/mol

---

3 SrTe + 2 GdCl3 -> 3 SrCl2 + Gd2Te3   -1.05 ± 0.4 eV
Li2O + MgTe -> Li2Te + MgO   -1.48 ± 0.15 eV
2 CdCl2 + HfBr4 -> 2 CdBr2 + HfCl4   -1.21 ± 0.08 eV
2 KI + ZnBr2 -> 2 KBr + ZnI2   -0.14 ± 0.05 eV

---

3 SrSe + 2 ScF3 = 3 SrF2 + Sc2Se3   0.39 ± 0.4 eV
3 CaS + 2 GaI3 = 3 CaI2 + Ga2S3   -1.61 ± 0.3 eV
Na2Se + Rb2Te = Na2Te + Rb2Se   0.24 ± 0.18 eV
Y2Se3 + 2 NdBr3 = 2 YBr3 + Nd2Se3   0.11 ± 0.4 eV
2 Ag3N + 3 SrF2 = 6 AgF + Sr3N2   16.04 ± 0.6 eV
2 K2Se + HfF4 = 4 KF + HfSe2   -0.36 ± 0.3 eV
2 K3N + Nd2Se3 = 3 K2Se + 2 NdN   -10.67 ± 0.4 eV
2 KBr + Cs2S = K2S + 2 CsBr   -0.29 ± 0.16 eV
3 K2O + Ga2Te3 = 3 K2Te + Ga2O3   -9.13 ± 0.4 eV
3 Rb2O + Sc2Se3 = 3 Rb2Se + Sc2O3   -11.25 ± 0.4 eV

---

2 Ag3N + 3 BeCl2 → 6 AgCl + Be3N2   -120 ± 13 kcal/mol
3 ZnTe + 2 GaBr3 → 3 ZnBr2 + Ga2Te3   -14 ± 10 kcal/mol

* * *

## AB4 in P4/mbm (No. 127): A = La, Ce, Pr, Nd, Sm, Gd, Tb, Dy, Ho, Er, Tm and Lu (computed, ±0.05 eV per atom)

compound: LaB4, CeB4, PrB4, NdB4, SmB4, GdB4, TbB4, DyB4, HoB4, ErB4, TmB4, LuB4
a (Å): 7.293, 7.185, 7.209, 7.187, 7.145, 7.118, 7.091, 7.072, 7.055, 7.041, 7.026, 7.002
c (Å): 4.164, 4.084, 4.095, 4.080, 4.049, 4.029, 4.010, 3.997, 3.986, 3.974, 3.966, 3.954
A–B distance (Å): 2.80, 2.75, 2.76, 2.76, 2.74, 2.73, 2.72, 2.71, 2.71, 2.70, 2.70, 2.69
formation energy (eV per formula unit): -3.02, -3.27, -3.23, -3.24, -3.25, -3.18, -3.20, -3.19, -3.17, -3.14, -3.05, -2.88

---

## AB4 in P4/mbm (No. 127): A = Th, U, Np and Pu (±0.07 eV/atom)

compound	a (Å)	c (Å)	A–B distance (Å)	energy of formation (eV/atom)
ThB4	7.226	4.104	2.77	-0.637
UB4	7.056	3.978	2.69	-0.558
NpB4	7.082	4.000	2.71	-0.544
PuB4	7.097	4.010	2.71	-0.589

---

## TBS3 in Pna2_1 (No. 33): T = Ce, Pr, Nd, Sm and Tb (±0.03 eV per atom)

compound,a (Å),b (Å),c (Å),energy of formation (eV per formula unit)
CeBS3,7.590,5.973,8.870,-7.64
PrBS3,7.528,5.964,8.825,-7.49
NdBS3,7.476,5.963,8.793,-7.46